Forum topic: Feeling despondent concerning communication patterns

Today, I took a calculated risk and told my husband that I felt the need to talk about a subject that is very painful for him, his failure to look for a job since he was fired three years ago.    He has said in the past that this topic always makes him feel inadequate and guilty and so on and so forth, and so I have grudgingly avoided talking about for several months.  But I was thinking today once again that it just isn't fair to take a major issue off the table because of one person's discomfort.  So, anyway, I talked, I didn't cry, I didn't yell, I just expressed my concern about the taboo nature of this topic and about how frustrating it was to me that whenever I talk about it, it always turns into a discussion of how inadequate and guilty my husband feels and how he feels as though i'm dumping on him and that really, I just want him to take responsibility and deal with his fears of looking for a job.

I talked, husband listened, I felt a sense of relief, no resolution was reached but one didn't seem necessary.

Later, I sent my husband an email thanking him for letting me talk without him responding in the usual way ("wife, this is making me feel really bad about myself").  Well, the email caused my husband to bring up how bad he feels about himself when I talk about this topic.

I feel so sad.  I feel as though in my husband's world, it always has to be my fault.




This SCREAMS "cop out" to me. I don't get it. So what if it makes him feel bad? He SHOULD feel bad. My husband said to me the other day "you make me feel like shit about myself." He was having a 'going to say whatever I can think of to be hurtful and deflect this conversation from me and what I have done' moments. I had asked him "are you going to tell me that your ADHD has never caused you to do anything you regret" (knowing full well that I mean his infidelities). I a certain extent. It isn't me trying to get him to hold himself accountable (he typically does, but was having a very defensive moment...and I knew it...and just ended the conversation) that makes him feel like shit, it is HIS BEHAVIORS that make him feel that way. How could I possibly make him feel bad about himself if he hadn't done it in the first place? I don't throw it up to him, but I am certainly not going to let him act as if his ADHD simply involves him 'thinking differently' than me...hardly.

I'm sorry, but adults (married ones, especially) ARE accountable to their spouses and families. If he isn't getting a job, he SHOULD feel bad. No need in saying "you're a piece of crap for not getting a job" but I would most definitely let him know that being unemployed wasn't acceptable...and let him know that my expectations were that he will be employed very soon. If he gets pissed off or feels bad, then I would just calmly point out that you're sorry he feels badly about himself, but the quickest way to resolve that is to get a job...and him not feeling bad about himself isn't your issue to resolve for him nor is him finding himself a job. He hasn't worked in 3 years...but it is somehow your fault is you mention it? Um..NO. Hold your head high, tell him to find a job, and stop enabling him by going for a ride on his guilt trip. 

This is a cop out.  My DH acts the exact same way when we deal with sensitive subjects, regardless of my approach...deflection.  So, I've come to the conclusion as in accordance with what he has said, that I can't do anything right whether it's being upset, celebrating, communicating, my job, my family, my friends.  He always has some type of criticism, even for the TV shows I'm watching while he's in another room.  The consummate peanut gallery.  And of course, he denies that too.

I totally understand the level of frustration and other feelings associated here.

Can relate here- any “uncomfortable” topic that I try to calmly talk about  with DH that  is perceived as too upsetting/confrontational/too close to the truth results in me being accused of “attacking his character” or trying to “start something.” WHAT??? I try to understand and ask him to explain how what I said translated into an attack on his character…he just repeats himself over and over that I am attacking him.  l fail to understand the disconnect from what I said to what he hears.  Maybe it’s just part and parcel of ADD.  Or he literally runs to bed to avoid talking.  I ask myself if this is typical ADD and/or bipolar behavior (have the 2-for-1 at our house) or just generic jerky behavior.
I realize low self-esteem  can be a result of ADD and try to unnecessarily discuss things  that may upset him, but that can sometimes be pretty much anything except discussing the weather.  It’s wearying walking on eggshells all the time and not being able to have normal discussions with out accusations, blame and temper tantrums, etc.  Occasionally that happens and it gives me hope. Just wish it were more often!

Awwww.... I am sorry you are feeling so frustrated... that sucks. It's so tough when you get into a rut of communicating a certain way and can't seem to break out of it. 

Having said that- I don't think you should diminish the progress here! :) 

Rather than fly off the handle and get all defensive while you were expressing yourself, he let you talk and he listened. Later- when you emailed him, perhaps he thought he had listened and that he was in the clear to express himself. He may not have realized that it would wipe out the progress he'd made by listening. the other option is that maybe the email was a little too much. It was hard enough to bite his tongue and just listen to something that makes him feel bad about his failures... and then to have an email kind of reiterating the point just was too much for one day... Email tone is so hard to read- maybe he missed the conciliatory tone in the email and the sincerity about how much the interaction had meant to you. These are possible explanations- not excuses! You are not in the wrong and did nothing wrong here- so I'm not suggesting this- but just trying to shed light on some other options.

I agree with other commenters that him feeling bad  about not seeking employment does no absolve him or mean that he shouldn't have to address it or solve it... that would be a cop out...

But he likely was just being honest when he said that talking about it causes him to feel self-loathing. That's not the same thing as saying it's your fault... maybe he thought that since you'd been fully heard on your point and were lauding the open communication, that he could communicate openly and explain to you that the reason he previously/usually reacts terribly to you initiating that kind of conversation, is because it hits a hot button of insecurity and disappointment in himself (which is all about him and nothing to do with you).

Anyway- hang in there Rosered! I do think there was progress, in that you were able to have the initial conversation peacefully... Now he needs to go look for a job!

I am sorry for the frustration and sadness you are experiencing. I know my husband and I have some interactions like this. Mostly when he wants to teach me something I have no interest in learning. I don't understand why he gets so mad that I don't care about AppleTV or all the features in the car console... It's not like I lean on him to do these things... I just don't use them. Period. He takes it really personally that I take no interest in this stuff and tend to tune out when he's explaining them. What he doesn't understand is that I am INCAPABLE of listening to him talk about that stuff without my mind wandering. Especially now- unmedicated and pregnant... I truly listen to his feelings and stuff about our household and our son and to important stuff- but technology is just an utter bore to me. I don't expect him to listen to me drone on about fiction and my hobbies that he finds boring... I don't start yelling at him and trying to force that on him, as he does to me...  My take is that he wants me to do everything his way and thinks he is always right. His take is that I am stubborn and refuse to make my life easier. The truth is probably somewhere in the middle. We had a huge fight the other day because I was paying our property taxes and I prefer to do it by writing a cheque. He was just livid with me because I wouldn't let him sit me down at the computer to teach me how to pay it online... (which I know how to do, by the way- but couldn't get myself together enough to explain- because I got so enraged that he was trying to force the issue at all)- I had already written the physical cheque and addressed and stamped the envelope and didn't see why I had to do it his way. He'd say, "because it's the best way! It's instant! It's costless! It's fast!". My point, "my way works too! It's already set to go. I just pop it in the work mailbox! The envelope and cheque can't be reused now- so there's no saving money by doing it your way! I have a record of all the cheques I've written..." Grrr....  sorry- totally off topic there... again- blame the unmedicated ADHD and preggo hormones.

The text is interrupted here by a data listing:
# Crystal structures of MnH6O3F3 (calculated, machine-learned potential, ±2 kcal/mol)

1) P2_1/c, 125.2 Å³ per formula unit, relative energy 0.0 kcal/mol
   Mn: 2 to 4 F at 1.81–1.87 Å, 2 to 4 O at 1.99–2.14 Å
   H: 1 O at 0.97 Å
   O: 2 H at 0.97 Å, 1 Mn at 1.99–2.14 Å
   F: 1 Mn at 1.81–1.87 Å

2) P2_1/c, 123.3 Å³ per formula unit, relative energy 0.3 kcal/mol
   Mn: 2 to 4 F at 1.81–1.85 Å, 2 to 4 O at 2.01–2.17 Å
   H: 1 O at 0.97 Å
   O: 2 H at 0.97 Å, 1 Mn at 2.01–2.17 Å
   F: 1 Mn at 1.81–1.85 Å
(end of the data)

Hang in there girl! You are doing a great job in trying times. :)

~ADHD wife~

Thank you, smiling again.  You're right about the effect of the email, I think.

The part about it being my fault comes from discussions we've had in the past in which  my husband has explained that when I talk about painful subjects, he feels attacked; his brain shuts down; and then he can't do anything.  So, in his universe, my talking leads to his total ineffectualness.  (BTW, when I mentioned yesterday that I tried to avoid talking about painful subjects for exactly this reason, because i know how the process makes him feel, he accused me of throwing his comments back at him.  Huh?!)

No problem!

I also get defensive... It's definitely an ADHD thing. I feel attacked by my husband when he insists there is no attack there... I can theorize about why... making so many mistakes when you are trying your best, growing up with labels like lazy, careless, spazzy, immature, dramatic... when you actually are trying SO HARD... but at the end of the day- that doesn't make the defensivenes any less annoying for our spouses. 

With my spouse, in some cases I think there is actually an attack, and in others, I do realize later (sometimes mere seconds after I snap), that I was being unreasonably defensive. And then there are just some topics that have gotten so loaded that they can't even be touched without an explosion.

Before my diagnosis and reading about ADHD, I didn't realize I was ever defensive. I used to tell my husband that it was "the way he was saying something", and he would call B.S. on me and say that he has tried a million different ways to broach something, but I would always react crazily except for the very rare exception... I have come to realize that he is probably right. He can't be perfect and say everything to me in a perfect tone. He is human too. And there truly is no good tone for some things that I don't want to hear. What I try now to do is to take a second after he says something that sets me off to think in my head, "should I be taking this personally"? I sometimes physically remind myself to wipe the sour expression off my face and make my words neutral... "I'm pretty sure I did turn off the oven. I'll check, just a second." instead of "did you turn it off? Why are you asking me?Of course I turned it off. Why do you always assume it's me?".

 It's very hard for me to take a second to think before talking. I am a person who talks and then sorts through the wreckage later... but I am working on this.

Unrelated to the article above, a data listing:
=====
# Relaxed crystal structures (calculated, ±1.2 kcal/mol per atom)

### Al2VCl8
Space group C2/c (No. 15), 44 atoms in the conventional cell
Cell: a = 16.801 Å, b = 7.591 Å, c = 11.579 Å, β = 131.30 °
Al ×8 at 0.4103 0.7538 0.9648; neighbours 4 Cl at 2.08–2.17 Å
V ×4 at 0.5000 0.4927 0.2500; neighbours 6 Cl at 2.49–2.51 Å
Cl ×8 at 0.3371 0.9853 0.9492; neighbours 1 Al at 2.08 Å
Cl ×8 at 0.1594 0.0180 0.5286; neighbours 1 Al at 2.17 Å, 1 V at 2.49 Å
Cl ×8 at 0.4304 0.7266 0.3146; neighbours 1 Al at 2.17 Å, 1 V at 2.50 Å
Cl ×8 at 0.5884 0.7464 0.7205; neighbours 1 Al at 2.16 Å, 1 V at 2.51 Å
Volume 277.3 Å³ per formula unit, formation energy -448 kcal/mol

---

### MnFeP2O8
Space group P1 (No. 1), 36 atoms in the conventional cell
Cell: a = 8.249 Å, b = 8.256 Å, c = 8.426 Å, α = 61.22 °, β = 61.11 °, γ = 61.59 °
Mn ×1 at 0.3591 0.3578 0.3596; neighbours 6 O at 1.84–1.95 Å
Mn ×1 at 0.1401 0.1490 0.1437; neighbours 6 O at 1.85–2.23 Å
Mn ×1 at 0.6476 0.6374 0.6410; neighbours 6 O at 1.86–2.19 Å
Fe ×1 at 0.0022 0.9984 0.9984; neighbours 6 O at 1.98–2.13 Å
Fe ×1 at 0.8529 0.8556 0.8533; neighbours 6 O at 1.90–2.14 Å
Fe ×1 at 0.4996 0.5038 0.4995; neighbours 6 O at 2.04–2.19 Å
P ×1 at 0.4553 0.0399 0.7418; neighbours 4 O at 1.50–1.57 Å
P ×1 at 0.7493 0.4499 0.0489; neighbours 4 O at 1.48–1.57 Å
P ×1 at 0.0452 0.7494 0.4511; neighbours 4 O at 1.50–1.56 Å
P ×1 at 0.9582 0.2489 0.5502; neighbours 4 O at 1.49–1.56 Å
P ×1 at 0.2518 0.5446 0.9633; neighbours 4 O at 1.51–1.55 Å
P ×1 at 0.5390 0.9644 0.2452; neighbours 4 O at 1.51–1.55 Å
O ×1 at 0.6845 0.4822 0.8967; neighbours 1 P at 1.48 Å, 1 Mn at 2.00 Å
O ×1 at 0.8877 0.6836 0.4826; neighbours 1 P at 1.50 Å, 1 Mn at 1.88 Å
O ×1 at 0.5096 0.8834 0.6658; neighbours 1 P at 1.50 Å, 1 Mn at 1.86 Å
O ×1 at 0.2515 0.0498 0.8953; neighbours 1 P at 1.54 Å, 1 Fe at 1.98 Å, 1 Mn at 2.23 Å
O ×1 at 0.6083 0.0087 0.8121; neighbours 1 P at 1.51 Å, 1 Fe at 1.90 Å
O ×1 at 0.4361 0.2465 0.5852; neighbours 1 P at 1.57 Å, 1 Mn at 1.95 Å, 1 Fe at 2.13 Å
O ×1 at 0.9134 0.2469 0.0673; neighbours 1 P at 1.57 Å, 1 Mn at 1.95 Å, 1 Fe at 2.09 Å
O ×1 at 0.5893 0.4302 0.2516; neighbours 1 P at 1.56 Å, 1 Mn at 1.92 Å, 1 Fe at 2.14 Å
O ×1 at 0.9923 0.1744 0.4039; neighbours 1 P at 1.49 Å, 1 Mn at 1.99 Å
O ×1 at 0.2493 0.5880 0.4326; neighbours 1 P at 1.56 Å, 1 Mn at 1.94 Å, 1 Fe at 2.11 Å
O ×1 at 0.9448 0.0921 0.7524; neighbours 1 P at 1.56 Å, 2 Fe at 2.04–2.07 Å
O ×1 at 0.1749 0.3929 0.9991; neighbours 1 P at 1.51 Å, 1 Mn at 1.86 Å
O ×1 at 0.8135 0.6104 0.0149; neighbours 1 P at 1.51 Å, 1 Fe at 1.90 Å
O ×1 at 0.0668 0.9100 0.2503; neighbours 1 P at 1.56 Å, 1 Mn at 1.99 Å, 1 Fe at 2.13 Å
O ×1 at 0.7554 0.4105 0.5670; neighbours 1 P at 1.56 Å, 1 Mn at 1.92 Å, 1 Fe at 2.14 Å
O ×1 at 0.0075 0.8086 0.6124; neighbours 1 P at 1.51 Å, 1 Fe at 1.92 Å
O ×1 at 0.4108 0.5609 0.7635; neighbours 1 P at 1.55 Å, 1 Mn at 1.97 Å, 1 Fe at 2.19 Å
O ×1 at 0.0925 0.7477 0.9499; neighbours 1 P at 1.55 Å, 2 Fe at 2.01–2.13 Å
O ×1 at 0.5458 0.7629 0.3973; neighbours 1 P at 1.53 Å, 1 Fe at 2.04 Å, 1 Mn at 2.19 Å
O ×1 at 0.3888 0.0187 0.1600; neighbours 1 P at 1.51 Å, 1 Mn at 1.85 Å
O ×1 at 0.7453 0.9517 0.0914; neighbours 1 P at 1.55 Å, 2 Fe at 2.03–2.14 Å
O ×1 at 0.4951 0.1198 0.3221; neighbours 1 P at 1.53 Å, 1 Mn at 1.84 Å
O ×1 at 0.1190 0.3213 0.5058; neighbours 1 P at 1.52 Å, 1 Mn at 1.84 Å
O ×1 at 0.3176 0.4994 0.1246; neighbours 1 P at 1.52 Å, 1 Mn at 1.86 Å
Volume 139.2 Å³ per formula unit, formation energy -612 kcal/mol

---

### DyRh3B
=====

(BTW, when I mentioned yesterday that I tried to avoid talking about painful subjects for exactly this reason, because i know how the process makes him feel, he accused me of throwing his comments back at him.  Huh?!)

- I don't know enough about how this happened, but my gut response was that it probably embarrassed him to remember that he actually admitted this. That, or he felt trapped out of his usual response route- since you pointed it out to him...  so instead of shutting down or getting defensive, he went on the offensive (fight or flight- and your words pre-empted the flight). The final option is that maybe he felt belittled and betrayed by the context in which you brought it up... read your subtext as you saying ' Ugh. Of course I have gotten used to handling you with kid gloves... you can't even take talking like an adult... even you admitted this!' 

Anyway Rosered... your husband sounds like he is making improvements, but could use some therapy or a coach to help him with some cognitive behavioural stuff...

You are a lovely lady- so hang in there!


~ADHD wife~

Pbartender's picture

Something I've found helpful for myself, recently...

<<<
# Crystal structures (calculated, ±0.05 eV per atom)

LiCoSiO4
Space group Imma (No. 74), 28 atoms in the conventional cell
Cell: a = 5.344 Å, b = 5.596 Å, c = 7.706 Å
Li ×4 at 0.7500 0.7500 0.2500; neighbours 6 O at 1.97 Å
Co ×4 at 0.0000 0.5000 0.5000; neighbours 6 O at 1.90–1.92 Å
Si ×4 at 0.0000 0.2500 0.1390; neighbours 4 O at 1.61–1.69 Å
O ×8 at 0.7471 0.2500 0.0072; neighbours 1 Si at 1.69 Å, 2 Co at 1.92 Å, 1 Li at 1.98 Å
O ×8 at 0.5000 0.5084 0.7533; neighbours 1 Si at 1.61 Å, 1 Co at 1.90 Å, 2 Li at 1.97 Å
Volume 57.6 Å³ per formula unit, formation energy -15.92 eV per formula unit

MgBi4W2O12
Space group P1 (No. 1), 19 atoms in the conventional cell
Cell: a = 4.004 Å, b = 8.109 Å, c = 8.948 Å, α = 98.16 °, β = 97.96 °, γ = 91.06 °
Mg ×1 at 0.9018 0.6604 0.6488; neighbours 6 O at 1.96–2.19 Å
Bi ×1 at 0.4646 0.4883 0.3096; neighbours 2 O at 2.32–2.50 Å
Bi ×1 at 0.4342 0.3869 0.6624; neighbours 7 O at 2.13–2.72 Å
Bi ×1 at 0.4488 0.9474 0.6936; neighbours 6 O at 2.20–2.63 Å
Bi ×1 at 0.8445 0.0296 0.3689; neighbours 4 O at 2.11–2.50 Å
W ×1 at 0.8862 0.7085 0.0089; neighbours 6 O at 1.75–2.25 Å
W ×1 at 0.9878 0.3013 0.9607; neighbours 6 O at 1.74–2.22 Å
O ×1 at 0.8367 0.8755 0.5470; neighbours 1 Mg at 2.08 Å, 3 Bi at 2.16–2.63 Å
O ×1 at 0.8112 0.4244 0.5227; neighbours 1 Mg at 2.08 Å, 3 Bi at 2.13–2.67 Å
O ×1 at 0.8851 0.5107 0.8326; neighbours 2 W at 2.08–2.19 Å, 1 Mg at 2.19 Å, 1 Bi at 2.31 Å
O ×1 at 0.3901 0.6655 0.6460; neighbours 2 Mg at 1.96–2.05 Å, 2 Bi at 2.27–2.29 Å
O ×1 at 0.9653 0.1643 0.0919; neighbours 1 W at 1.74 Å
O ×1 at 0.8471 0.1833 0.7674; neighbours 1 W at 1.86 Å, 2 Bi at 2.42–2.54 Å
O ×1 at 0.9806 0.5045 0.1038; neighbours 2 W at 1.94–1.98 Å, 1 Bi at 2.50 Å
O ×1 at 0.0219 0.8353 0.1933; neighbours 1 W at 1.82 Å, 1 Bi at 2.26 Å
O ×1 at 0.3282 0.0966 0.4912; neighbours 4 Bi at 2.11–2.61 Å
O ×1 at 0.9191 0.8350 0.8579; neighbours 1 W at 1.83 Å, 1 Mg at 2.17 Å, 1 Bi at 2.49 Å
O ×1 at 0.4476 0.7008 0.0077; neighbours 2 W at 1.75–2.25 Å
O ×1 at 0.4325 0.3145 0.9496; neighbours 2 W at 1.80–2.22 Å, 1 Bi at 2.72 Å
Volume 284.6 Å³ per formula unit, formation energy -32.21 eV per formula unit

LiFeF4
Space group P2_1/c (No. 14), 24 atoms in the conventional cell
Cell: a = 5.037 Å, b = 8.085 Å, c = 8.205 Å, β = 111.04 °
Li ×4 at 0.9020 0.3257 0.0734; neighbours 4 F at 1.82–2.05 Å
Fe ×4 at 0.4421 0.0289 0.1770; neighbours 5 F at 1.82–2.03 Å
F ×4 at 0.6477 0.1195 0.0236; neighbours 2 Fe at 1.95–2.03 Å, 1 Li at 2.05 Å
F ×4 at 0.2491 0.2230 0.1558; neighbours 1 Fe at 1.82 Å, 1 Li at 1.83 Å
F ×4 at 0.2403 0.5525 0.1287; neighbours 1 Fe at 1.82 Å, 1 Li at 1.84 Å
F ×4 at 0.7946 0.4033 0.2488; neighbours 1 Li at 1.82 Å, 1 Fe at 1.83 Å
Volume 78.0 Å³ per formula unit, formation energy -16.21 eV per formula unit

Fe7H4P6O24
Space group P-1 (No. 2), 41 atoms in the conventional cell
Cell: a = 6.539 Å, b = 7.974 Å, c = 9.408 Å, α = 103.40 °, β = 109.55 °, γ = 101.32 °
Fe ×2 at 0.0573 0.7087 0.5151; neighbours 6 O at 2.06–2.16 Å
Fe ×2 at 0.2656 0.8081 0.2758; neighbours 5 O at 2.00–2.17 Å
Fe ×2 at 0.6109 0.5443 0.8834; neighbours 6 O at 1.98–2.26 Å
Fe ×1 at 0.0000 0.0000 0.0000; neighbours 6 O at 2.11–2.21 Å
P ×2 at 0.5933 0.7771 0.6308; neighbours 4 O at 1.49–1.60 Å
P ×2 at 0.9142 0.4180 0.1688; neighbours 4 O at 1.53 Å
P ×2 at 0.7719 0.8560 0.2219; neighbours 4 O at 1.52–1.58 Å
H ×2 at 0.6609 0.7369 0.4190; neighbours 1 O at 0.99 Å
H ×2 at 0.1889 0.8803 0.8095; neighbours 1 O at 1.02 Å
>>>
The page goes on here.

Whenever I begin to feel defensive and that snarky reply starts forming in my brain (and oh! it happens so fast that it's tricky to catch).  I stop for just a moment, and think to myself...  "Would I let my 12 year old or or my 14 year old son get away with saying this?"  The answer is usually a resounding, "No."  That pretty much heads off the worst of it for me in most instances, and gives me the time I need to rethink what I was going to say into something more...  appropriate.



I like that! I don't have teenagers (yet)... but I often think- how would I respond if this was said to me? And if the answer is that I would flip the eff out, I try to button my tongue... I am getting better at this...

By the way- random thought I want to share (YAY!): I think everyone- ADHD or not- reserves their worse behavior for their closest relatives... Nobody can say that under times of extreme duress they haven't inadvertently vented on their spouse ever. I think it's universal.- due to level of familiarity, trust and of course proximity... BUT... It's particularly bad for us ADHD-ers, because our hyperactivity, impulsivity and emotional disregulation make it harder for us to control ourselves so our outbursts are probably more frequent and severe.  It requires a constant full-blown effort from me to control my emotions and emotional reactions. Ugh.

~ADHD wife~

Thanks again, smilingagain.  Your perspective and suggestions are very thought provoking and I appreciate you taking the time to respond at length.

My husband claims to not be defensive.  And I think that's true, in the traditional meaning of the word "defensive."  And yet, he is remarkably effective at protecting himself. The term you used, "deflecting," is apt.  

I can see how the subtext of my comment could be seen as "ugh.  kid gloves... can't take talking like an adult...."  I didn't intend the comment to be taken that way.  My husband is big on niceness.  Whenever we talk about serious personal topics, he reminds me that he never criticizes me, that he never expresses the resentment that he feels toward me, that he's never mean.  I.e., he is the nice guy, and I'm the bitch.  My comment to him was just an attempt to express that I have taken to heart his pointing out how certain of my behaviors make him feel and thus I try to avoid them.  I want to be nice, too!

I know you weren't attacking your husband and you didn't mean for him to feel betrayed or vulnerable... this isn't your fault. I was just explaining to you how he might be thinking... Again- an explanation, but not a defense.

Your husband sounds like my dad. My dad has undiagnosed ADHD (almost certainly) and my mum has always said that she cannot get him to fight with her- even when a fight is required... He avoids conflict like the plague... which of course only ratchets up her level of frustration. She talks about laying furious with him in bed and him sleeping soundly like a baby next to her, oblivious that she is seething... She said she eventually realized it was pointless to get mad at him... She picks her batt;es very carefully because it takes more energy out of her than him and he usually won't participate without enormous effort and escalation on her part... which then makes her feel like she's the bitch who overblew everything.

Have you ever tried broaching the job topic this way: "The whole issue of you not looking for work doesn't make me angry so much as it makes me feel vulnerable... like it's all on me. What if I lose my job? I would love it if we were teammates and we were both contributing. And I don't mind that you can't find something right away or that it's not $100,000 a year. But to have you not even looking or trying after 3 years makes me feel insecure- like maybe it doesn't matter to you that this concerns me." Sometimes flashing vulnerability, instead of anger, is what will really open his heart to see what you are feeling. the anger gives him something to play against... but if it's just sadness and fear from you- maybe he'll really get it.  kknowing you- even a little from these forums... I'm betting you HAVE tried this- but thought I would mention it...

As for the job hunting itself, is he amenable to getting your help? Some men are too proud... but if not, maybe you could say something like,  "I get that it must be completely overwhelming after 3 years out of the workforce to try to step in... I get it. You must feel scared that you won't find something or won't be able to keep a job. But I'll help you. Let's make a list of your best skills and your interests and think about what might be a good fit for you. I'll help you get this resume together and a cover letter and we'll send it to three places a week and just start that way!". I don't know if that feels too parental... but I try that crap with my husband all the time... he is unhappy in his job, but afraid to quit... so it's a little different... I am trying to bolster his confidence to leave a high-paying job that is killing him slowly... he is too proud and risk averse to do it. so I have learned to back off and the topic of his job is a hot topic in our household as well.


~ADHD wife~

I have tried just about everything.  My husband has been receiving assistance, from the state department of vocational rehabilitation.  The state finally stopped paying for his DVR counselor and she said that she could keep seeing him for free.  Results?  Nada.

Nothing really else to say here.

Just big hugs to you. That must be really difficult.

~ADHD wife~

It is difficult.  The bright side?  I've become much stronger.  I know that I can support myself and my children.  I know that I'm willing to make extraordinary effort to save my family and my marriage.  I've also learned that there are many things I can't control, and that is certainly a good, although sometimes painful, life lesson.